Timber structures
Case - Published 4.7.2014
Timber construction slows down climate change, as trees trap carbon dioxide from the air during their growth. This is stored in the form of carbon in the tree trunk and, consequently, in the wood components of timber-framed houses. The longer the lifespan of a timber-constructed building, the greater the positive impact of timber construction on the climate.
Did you know: the volume of carbon stored by one timber-constructed single-dwelling house compensates for the amount of emissions caused by one Finnish person flying to New York and back 15 times?
Each day, 100,000 people in the world need a new home. In other words, three billion people will need new homes by 2020. Today, housing construction takes up half of the world’s natural resources, and it also produces 40 percent of all waste. Timber construction is a sound solution to the energy, climate and environmental challenges of housing construction, as the carbon footprint of constructing a timber-framed apartment building is 45 percent lower than an equivalent apartment block made with concrete. The wood components used in timber construction can be recovered for recycling or energy production.
In addition to housing construction, wood is also an excellent material for the construction of commercial, industrial and public buildings.
During the growth season – spring and summer – Finnish forests grow at a rate which makes enough timber for a medium-sized timber-frame apartment building in just over a minute. The volume of timber needed to construct the approximately 30,000 new homes built each year in Finland grows in our forests in the course of one school day.
Metsä Wood’s products are manufactured resource efficiently, saving raw materials and energy and using the best technologies available. The by-products are utilised for pulp manufacturing and bioenergy production at the Metsä Group production facilities.
Watch a video from the world’s most modern sawmill. The new production line at Metsä Wood Vilppula sawmill is highly flexible and efficient. The mill also offers better environmental efficiency and improved conditions for health and safety.
Text and photos are from the info cards in the presentation briefcase on the Finnish forest sector. The idea of a briefcase with various kinds of samples to present this diverse sector came from the young people themselves. The briefcase has been handed out at visits to upper secondary schools.
What follows is a table of results that someone left in the text.
____________
Lowest-energy products of mixtures of solids, 0 K (computed)

Rb2S + Al: no products of lower energy found

Dy2Se3 + Y → 2 DySe + YSe
Formation energies (kcal/mol): Dy2Se3 -250.3; Y 0.0; DySe -94.6; YSe -93.9.
ΔE = 2×(-94.6) + 1×(-93.9) − 1×(-250.3) − 1×(0.0) ≈ -33 ± 5 kcal/mol

---

2 BiCl3 + 3 Fe = 2 Bi + 3 FeCl2
Formation energies (kJ/mol): BiCl3 -388.3; Fe 0.0; Bi 0.0; FeCl2 -345.4.
ΔE = 2×(0.0) + 3×(-345.4) − 2×(-388.3) − 3×(0.0) ≈ -260 ± 20 kJ/mol

2 PdTe2 + 4 Ni = Ni3Te2 + NiPd2Te2
Formation energies (kJ/mol): PdTe2 -106.4; Ni 0.0; Ni3Te2 -128.4; NiPd2Te2 -183.8.
ΔE = 1×(-128.4) + 1×(-183.8) − 2×(-106.4) − 4×(0.0) ≈ -99 ± 40 kJ/mol

YCl3 + MgCl2: no products of lower energy found

B2O3 + Tl2O3: no products of lower energy found

SnI2 + SrI2: no products of lower energy found

Cr2Se3 + Rh: no products of lower energy found

---

TiBr4 + 2 Mg -> Ti + 2 MgBr2   -4.33 ± 0.14 eV
FeF2 + Co: no products of lower energy found
2 HgI2 + Fe -> FeI2 + Hg2I2   -0.20 ± 0.14 eV
CuTe + Sb2Te3: no products of lower energy found
____________
Back to the text.
More information on the briefcase and visits: vilma.issakainen(@)smy.fi and anne.kettunen(@)forestindustries.fi.